2366 5784
營業時間:12nn-10:30pm\r\n收費:Visa/Master/AE ,設加一
+++
Computed positions (Å) and forces (eV/Å, ±0.009), distorted molecules. Atoms in the order of the SMILES, hydrogens last

COC(=O)C[C@H](B(O)O)C(=O)O:

Energy above the relaxed shape: 7.803 eV

21
positions, forces
C -1.709 -2.709 1.888 -0.506 13.794 8.470
O -1.598 -1.969 0.769 1.531 2.326 -5.095
C -1.073 -0.797 0.675 0.227 7.188 6.185
O -0.916 0.227 1.888 -1.927 -7.183 -4.856
C -0.735 0.013 -0.567 -3.039 0.916 -0.207
C 0.780 0.402 -0.562 -1.435 -1.474 -3.211
B 1.431 1.533 0.308 -2.013 0.137 4.221
O 2.566 2.123 -0.051 1.329 -0.693 -2.256
O 0.860 1.806 1.591 7.705 3.424 -4.180
C 1.073 0.657 -2.019 8.835 -0.353 -0.455
O 2.299 0.691 -2.542 -4.572 0.343 2.837
O 0.102 0.774 -2.776 -3.502 3.175 -5.758
H -0.940 -2.222 2.610 -0.301 -2.207 -0.991
H -1.772 -3.576 1.604 -0.963 -9.361 -1.751
H -2.582 -1.980 2.511 1.198 -3.261 -1.427
H -1.225 -0.590 -1.460 1.762 1.290 1.358
H -1.322 1.121 -0.561 1.117 -3.351 0.317
H 1.299 -0.528 -0.479 0.869 -0.606 0.812
H 2.918 1.722 -0.934 -0.912 0.955 1.943
H 0.084 1.485 1.845 -4.950 -2.654 0.950
H 0.367 1.318 -3.674 -0.455 -2.401 3.093

SCOCOCc1ccc(Cl)cc1:

Energy above the relaxed shape: 5.861 eV

24
positions, forces
S 0.690 -2.590 1.397 -2.951 -3.297 3.129
C 1.221 -3.234 -0.070 4.134 6.424 -1.988
O 0.694 -2.888 -1.264 -2.721 1.737 -2.927
C 1.058 -1.583 -1.910 3.196 -2.182 1.799
O 0.823 -0.451 -1.108 -0.321 -2.386 -1.868
C -0.622 -0.297 -1.053 4.832 6.980 2.027
C -0.593 0.976 0.048 -5.697 -9.909 -1.267
C 0.031 2.029 -0.316 0.410 5.740 2.083
C -0.243 3.128 0.566 3.977 1.520 -2.590
C -1.022 3.079 1.658 -1.081 -5.137 -0.909
Cl -1.257 4.250 2.666 -0.483 5.499 3.717
C -1.687 1.904 2.034 2.648 -4.681 -6.357
C -1.499 0.684 1.131 8.312 16.133 0.174
H 1.069 -1.439 1.250 1.403 3.891 -0.650
H 1.438 -4.162 -0.088 0.136 -6.919 0.505
H 2.289 -2.893 -0.202 -0.217 0.126 0.687
H 2.200 -1.689 -2.058 -1.607 0.555 0.251
H 0.584 -1.693 -2.883 -0.509 0.613 0.190
H -0.889 -0.015 -2.015 -1.063 0.802 -1.659
H -1.027 -1.133 -0.771 -2.537 -4.471 2.034
H 0.633 2.180 -1.159 0.679 -0.142 -0.952
H 0.442 4.026 0.402 -1.472 -0.881 0.309
H -2.296 1.655 2.780 -2.304 0.372 3.364
H -2.005 -0.040 1.183 -6.767 -10.386 0.901

C#CC[C@H]1C(=O)NC(=O)[C@@H]1OC(C)=O:

Energy above the relaxed shape: 0.455 eV

23
positions, forces
C -0.973 3.621 -0.576 1.069 2.943 -1.517
C -1.357 2.622 -0.066 -0.756 -1.647 0.996
C -1.789 1.379 0.567 2.085 -0.736 -1.078
C -1.024 0.147 -0.070 0.572 1.937 1.384
C -1.341 0.019 -1.485 -3.445 -0.847 -3.275
O -2.479 0.011 -2.012 2.783 0.239 1.474
N -0.191 -0.218 -2.205 -0.030 0.033 -1.720
C 0.963 -0.180 -1.486 -2.015 0.214 2.546
O 2.054 -0.467 -1.803 2.322 -0.400 -1.097
C 0.512 0.272 -0.064 0.326 0.657 0.290
O 1.178 -0.411 1.003 -0.090 0.471 -0.133
C 1.130 -1.751 0.940 0.172 -0.286 -0.858
C 1.960 -2.379 2.005 -0.642 -0.391 1.087
O 0.525 -2.318 0.061 -0.008 -0.158 0.371
H -0.649 4.560 -1.048 -0.391 -1.198 0.585
H -2.807 1.210 0.400 -1.595 -0.139 -0.110
H -1.565 1.400 1.610 0.012 0.037 0.757
H -1.344 -0.747 0.420 -0.120 -0.582 0.321
H -0.169 -0.441 -3.211 -0.333 0.226 0.924
H 0.842 1.331 0.061 -0.406 -0.743 -0.110
H 2.980 -2.013 1.953 0.102 -0.082 -0.165
H 1.566 -2.041 2.992 0.268 -0.321 -0.642
H 1.901 -3.482 1.942 0.119 0.775 -0.033

C#CCCC(=O)OCc1ccc(C#N)cc1:

Energy above the relaxed shape: 0.378 eV

27
positions, forces
C 1.477 -0.402 1.887 -0.066 0.006 0.065
C 2.313 -0.490 1.025 0.053 -0.002 -0.056
C 3.270 -0.570 -0.079 -0.018 0.008 0.021
C 2.947 0.453 -1.175 0.017 0.018 0.003
C 1.557 0.202 -1.695 -0.040 -0.041 -0.017
+++
-- end --
11:00 - 22:30
以上資料只供參考, 請與餐廳確認詳情
it was the second time we visited this place. The first time was last saturday, we were so eager to have the hotpot (lamb-beijing style loudly advertised on its external neon sign) that we walked up the time tunnel up the stairs back to 1966. it is not a big shop,cosy, with an almost retro fitting of a dining room where my parents used to took the whole family out for a weekend dinner.The client are mainly foreigners - westerners and a lot of japanese.The hotpot we ordered was exceptionally well prepared. We had a twin pot with clear soup and ma-chilli on each side, We tried the lamb, dumplings and chilled tofu. The raw materials are all well sliced, nicely prepared and we have no complain on anything except they wont let us use the copper pot (remember those with a chimmney in the middle?) already stored away in the glass display cabinet. Actually the glass display cabinet, with all the tiny gadgets (tiny wine glasses, photos with celebrities, wines half emptied with a name tag of s/o) are so romantically Hong Kong in its 70s-80s, when there were a lot more such kind of Beijing-shanghai-sichuan mixed style restaurants on the street with its low price tag and welcome-all-kind of style. That nite we also washed down a few bottles of Tsing Tao merrily.Hence the second visit. This time we wanted to sample typical simple beijing food = fried noodle + dumplings + wok stir fired lamb. It was less of an impressive cooking of slightly blanded taste and color. The place was also much quieter on the weekdays with a stillness you can feel in the air. I have absolutely no complain on the food, they were all thankfully consumed. It was really one of the unique dining experiences in TST, though food is not superb, but it is a rarity with a certain quality / aura that we should all cherish.
-- a data listing --
Computed reaction enthalpies from bond strengths (isolated molecules, 298.15 K, bond dissociation enthalpies in kJ/mol, ±2 kJ/mol)

O=C(O)c1ccc(Br)nc1 + ammonia, N → NC(=O)O + 2-bromopyridine, Brc1ccccn1: ΔH -15.7 kJ/mol
  broken: C-C in O=C(O)c1ccc(Br)nc1 448.4, N-H in ammonia, N 448.6
  formed: C-N in NC(=O)O 435.2, C-H in 2-bromopyridine, Brc1ccccn1 477.5

O=C(O)c1ccc(CO)nc1 + methane, C → Cc1ccc(CO)nc1 + formic acid, O=CO: ΔH 37.4 kJ/mol
  broken: C-C in O=C(O)c1ccc(CO)nc1 449.6, C-H in methane, C 438.0
  formed: C-C in Cc1ccc(CO)nc1 438.6, C-H in formic acid, O=CO 411.6

O=C(O)c1ccc([N+](=O)[O-])cn1 + chlorine, ClCl → O=[N+]([O-])c1ccc(Cl)nc1 + O=C(O)Cl: ΔH -74.3 kJ/mol
  broken: C-C in O=C(O)c1ccc([N+](=O)[O-])cn1 424.4, Cl-Cl in chlorine, ClCl 242.0
  formed: C-Cl in O=[N+]([O-])c1ccc(Cl)nc1 388.7, C-Cl in O=C(O)Cl 352.0

O=Cc1ccc(Br)nc1 + ammonia, N → Nc1ccc(Br)nc1 + formaldehyde, C=O: ΔH 55.8 kJ/mol
  broken: C-C in O=Cc1ccc(Br)nc1 415.0, N-H in ammonia, N 448.6
  formed: C-N in Nc1ccc(Br)nc1 439.3, C-H in formaldehyde, C=O 368.5
(end of the data)
猶記得朋友介紹到仙宮樓飯店, 我已被他的懷舊外部裝修吸引。因香港霓虹燈招牌越來越少...唉, 這對遊客而言是很討好的。到樓上,地方不大, 但檯布, 地板均乾淨。侍應先奉茶,再介紹套餐, 4個人食剛好。酸辣湯, 葱爆牛肉, 等都有水準當中套餐必備片皮鴨, 此處的鴨片不是熱的,很多人不慣,但我則覺得可以接受。而其配菜如葱段,青瓜絲,薄餅以至醬料均交足貨,不似連鎖式酒樓求求其其。最後,想推薦鹽爆管廷:夠鑊氣,爽脆。材料嘛...賣個關子
一班舊同事食飯,有人提議到好耐冇去嘅仙宮樓.一去到一眼見晒得一檯客已心知不妙.同事點了:片皮鴨,水煮牛,酸辣湯,椒鹽鮮魷,炒通菜,火腿津白,三色拼盤. 嘩!隻片皮鴨啲皮冇光澤,啲肉就"鞋烚烚" 仲唔熱tim!水煮牛同酸辣湯味道尚可但算唔上好食!椒鹽鮮魷:啲炸粉超厚,粉多過肉!炒通菜同火腿津白,嘩!似烚多過炒,完全冇味!三色拼盤--雞絲粉皮,海哲及紅油白肉夠爽ok!最差勁就係當時只係九點十左右而全店淨返我地一檯客,可能啲伙記趕收工,佢地無厘頭就"隊"張單過嚟話要埋左張單先.仲"三扒兩脖"咁收晒檯面啲嘢!焗我地走.連啤酒埋單每人差不多兩舊水,以咁嘅質素仲話係老字號,真係冇下次!
由上次去鹿嗚春開始老爸就說要吃仙宮樓, 說了多次今日一家人終和他小學同學一家到來吃飯~雞絲粉皮: 好一般, 比星期一在"上樓"吃到的差(但貴好多), 但粉皮尚算爽口涼拌管廷: 好爽口, 媽媽說好味, 但我就唔鍾意有好多荽茜在內燻雞: 做過功課, 知道燻雞所用的醬汁是自家浸泡的京式鹵水汁, 把黃油雞浸上最少二十分鐘, 再用乾身的茉莉花茶葉煙燻, 吊乾後再手撕而成! 果然不負所望, 個人認為是全晚最好味的一道菜~ 由於有叫烤鴨, 所以只叫了半隻雞, 極速清左碟炒鱔糊: 差差差! d汁得過杰字, 淡得滯完全唔惹味, 我爸煮的比其還好得多, 一個悲哀......椒絲腐乳通菜: 完全唔知點解叔叔會在此叫通菜, 不過佢又肯做, 腐乳味不夠, 冇咩特別菜肉水餃: 幾好味, 我覺得唔錯, 但叔叔好鍾意(佢本身喜吃餃類), 第一輪叫了一打, 後來encore多半打叉子燒餅配榨菜肉碎: 叉子燒餅香脆可口, 榨菜肉碎比鹿嗚春的好, 個人認為是全晚第2好味的一道菜~ 北京烤鴨: 一早從廚房起好皮肉, 沒有像鹿嗚春的即席表演, 興奮度大減之餘, 皮不夠油亮鬆脆, 鴨肉有點乾, 而且唔夠熱......炒拉麵: 幾好味, 和大白菜, 火腿及蝦仁同炒, 不過都幾油膩高力豆沙: 新鮮炸起, 端出來時熱辣辣, 但太實, 餡少7個人, 叫了2支青島, 埋單一千二百六十幾總括來說, 味道好一般, 又貴過鹿嗚春(雖然其叉子燒餅比鹿嗚春好一點, 但整體來說鹿嗚春好太多), 除非佢將來有大革新, 否則不會再去讚:廁所雖得一格, 但好乾淨彈:檯與檯之間有點迫, 坐得不舒服叫waitor拎多對筷子, 佢隨口應左轉頭就繼續擺檯(當時冇客等用檯, 根本唔急), 完全冇左回事!